Write out the line further down that has "ZrSe".

____________
Relaxed crystal structures (computed, ±6 kJ/mol per atom)

Li4Ni2P3O12
Space group P2_1/c (No. 14), 84 atoms in the conventional cell
Cell: a = 8.461 Å, b = 8.534 Å, c = 14.015 Å, β = 124.39 °
Li ×4 at 0.2864 0.9763 0.8481; neighbours 4 O at 1.92–1.99 Å
Li ×4 at 0.6247 0.4280 0.1906; neighbours 4 O at 1.86–2.01 Å
Li ×4 at 0.9818 0.7138 0.6625; neighbours 4 O at 1.96–2.23 Å
Li ×4 at 0.6173 0.7677 0.3092; neighbours 4 O at 1.91–2.23 Å
Ni ×4 at 0.6452 0.4612 0.3972; neighbours 6 O at 1.96–2.32 Å
Ni ×4 at 0.8658 0.0367 0.6113; neighbours 6 O at 1.83–2.08 Å
P ×4 at 0.4430 0.2579 0.9929; neighbours 4 O at 1.51–1.56 Å
P ×4 at 0.0351 0.3789 0.6531; neighbours 4 O at 1.52–1.57 Å
P ×4 at 0.7483 0.1139 0.3576; neighbours 4 O at 1.52–1.54 Å
O ×4 at 0.3948 0.6258 0.9485; neighbours 1 P at 1.51 Å, 1 Li at 1.92 Å, 1 Ni at 2.01 Å
O ×4 at 0.5690 0.8321 0.1053; neighbours 1 P at 1.53 Å, 1 Li at 1.92 Å, 1 Ni at 2.10 Å
O ×4 at 0.1229 0.9163 0.6860; neighbours 1 P at 1.54 Å, 2 Li at 1.95–2.02 Å, 1 Ni at 2.08 Å
O ×4 at 0.8279 0.6252 0.3841; neighbours 1 P at 1.52 Å, 1 Li at 1.91 Å, 1 Ni at 2.17 Å
O ×4 at 0.2462 0.3359 0.9490; neighbours 1 P at 1.56 Å, 1 Ni at 1.91 Å, 1 Li at 1.96 Å
O ×4 at 0.4782 0.1476 0.0903; neighbours 1 P at 1.54 Å, 1 Ni at 1.96 Å, 2 Li at 1.97–2.23 Å
O ×4 at 0.0130 0.2197 0.6963; neighbours 1 P at 1.54 Å, 1 Ni at 1.93 Å, 1 Li at 1.96 Å
O ×4 at 0.6749 0.2827 0.3182; neighbours 1 P at 1.54 Å, 1 Ni at 1.98 Å, 2 Li at 2.01–2.08 Å
O ×4 at 0.8392 0.4526 0.5681; neighbours 1 P at 1.53 Å, 1 Li at 1.99 Å, 1 Ni at 2.00 Å
O ×4 at 0.8689 0.1062 0.4888; neighbours 1 P at 1.52 Å, 1 Ni at 1.83 Å
O ×4 at 0.1334 0.4953 0.7580; neighbours 1 P at 1.57 Å, 1 Ni at 1.86 Å, 2 Li at 1.86–2.23 Å
O ×4 at 0.5797 0.9982 0.2996; neighbours 1 P at 1.54 Å, 2 Li at 1.91–1.98 Å, 1 Ni at 2.32 Å
Volume 208.8 Å³ per formula unit, formation energy -4624 kJ/mol

ZrSe
Space group P-6m2 (No. 187), 2 atoms in the conventional cell
Cell: a = 3.539 Å, c = 3.609 Å
Zr ×1 at 0.0000 0.0000 0.0000; neighbours 6 Se at 2.73 Å
Se ×1 at 0.3333 0.6667 0.5000; neighbours 6 Zr at 2.73 Å
Volume 39.1 Å³ per formula unit, formation energy -308 kJ/mol

MgTbS3
Space group R-3 (No. 148), 30 atoms in the conventional cell
Cell: a = 6.664 Å, c = 17.446 Å
Tb ×6 at 0.3333 0.6667 0.0153; neighbours 6 S at 2.66–2.70 Å
Mg ×6 at 0.0000 0.0000 0.1502; neighbours 6 S at 2.53–2.66 Å
S ×18 at 0.3124 0.0092 0.2476; neighbours 2 Mg at 2.53–2.66 Å, 2 Tb at 2.66–2.70 Å
Volume 111.8 Å³ per formula unit, formation energy -746 kJ/mol

MgBi
Space group Cm (No. 8), 12 atoms in the conventional cell
Cell: a = 12.328 Å, b = 3.517 Å, c = 8.295 Å, β = 114.26 °
Mg ×2 at 0.8899 0.5000 0.2748; neighbours 5 Bi at 2.89–3.16 Å, 7 Mg at 3.20–3.52 Å
Mg ×2 at 0.1616 0.5000 0.3266; neighbours 5 Bi at 3.04–3.14 Å, 7 Mg at 3.20–3.52 Å
Mg ×2 at 0.0950 0.0000 0.6217; neighbours 5 Bi at 3.20–3.42 Å, 6 Mg at 3.38–3.52 Å
Bi ×2 at 0.9702 0.0000 0.0402; neighbours 4 Mg at 3.07–3.11 Å, 5 Bi at 3.15–3.55 Å
Bi ×2 at 0.8508 0.5000 0.5955; neighbours 6 Mg at 2.89–3.42 Å, 2 Bi at 3.52 Å
Bi ×2 at 0.1994 0.5000 0.9745; neighbours 5 Mg at 3.14–3.20 Å, 5 Bi at 3.15–3.55 Å
Volume 54.6 Å³ per formula unit, formation energy -17 kJ/mol

NdRh3B
Space group Pm-3m (No. 221), 5 atoms in the conventional cell
Cell: a = 4.200 Å
Nd ×1 at 0.5000 0.5000 0.5000; neighbours 12 Rh at 2.97 Å, 6 Nd at 4.20 Å
B ×1 at 0.0000 0.0000 0.0000; neighbours 6 Rh at 2.10 Å
Rh ×3 at 0.5000 0.0000 0.0000; neighbours 2 B at 2.10 Å, 4 Nd at 2.97 Å, 8 Rh at 2.97 Å
____________

ZrSe